Why Infrared?
Inside Out Home Inspection Services Uses Infrared Inspection
Infrared inspection (thermography) can be defined as the detection and measurement of emitted thermal energy (heat). This is enabled by the use of an infrared camera which translates the invisible infrared spectrum into a visual format, or thermal image. This thermal image can then be interpreted to provide a noninvasive and nondestructive method of identifying building defects and deficiencies. In addition to finding problems, infrared inspections are useful for clearance purposes and also to confirm that previously determined issues have been properly corrected or remediated.
Above are sample images of the same area (visual image at left and thermal image at right). Nothing is apparent when looking at the visual image, but moisture damage is apparent in the thermal image. Darker colors represent progressively cooler temperatures (areas with moisture), while lighter colors represent progressively warmer temperatures. The photo at the right is of a breaker box that has one circuit pulling more electricity for one reason or another. The lighter color on the one break illustrates that the circuit is hotter than the other, indicating a potential problem with the house’s electrical system.
Examples of Infrared Inspection Applications:
Water intrusion: Scanning interior surfaces of a building with an infrared camera can reveal excess moisture due to plumbing leaks, roof leaks, leaks around windows, etc. Wet areas of building materials cool when energy is transferred during the water evaporation process; therefore, a wet (“cooler”) area will stand out from the surrounding dry (“warmer”) surface.
Insulation deficiencies: Appreciable temperature differences, due to variations in thermal energy (heat) transfer, allow for detection of deficient or missing insulation when scanning ceiling and wall surfaces.
Roofing leaks: Scanning roof coverings can reveal water intrusion and accumulated moisture below the surface. Due to its thermal properties (high thermal capacity), water typically gives up heat at a much slower rate than the surrounding roof materials. The areas of accumulated moisture can therefore be detected when scanning the roof surface. This type of roof inspection is best done in the evening or early nighttime after thermal energy imparted during the daytime is transferred or released.
Electrical systems: Deficiencies within the electrical system can be made visually apparent by use of an infrared camera. For example, a deficient connection between electrical components can result in resistance which will manifest in an apparent temperature elevation when compared with similar types of connections under similar load conditions.
“We were thrilled with Jan and her work inspecting our house before we made a deal, she was very thorough and great to work with, would definitely use her again!”

== Request ==
Starting at the line with "1.397, C13", write out the rest of the lines further on.

== Material ==
____________
Vibrations of C[S@@](=O)[C@@H]1CC[C@H](N)C1=O, C6H11NO2S (calculated, isolated molecules, harmonic)

Harmonic vibrations (cm^-1): 47, 69, 141, 168, 226, 232, 249, 273, 282, 348, 361, 380, 492, 578, 601, 635, 693, 705, 825, 873, 902, 945, 962, 965, 985, 1024, 1046, 1104, 1110, 1133, 1176, 1206, 1215, 1268, 1280, 1316, 1333, 1341, 1350, 1413, 1463, 1472, 1499, 1509, 1666, 1784, 3005, 3041, 3042, 3060, 3096, 3120, 3131, 3152, 3163, 3492, 3576
Zero-point energy: 108.0 kcal/mol
Entropy at 298.15 K (vibrations below 60 cm^-1 counted as 60): 423.4 J/(mol K)
Rotational constants (GHz): 1.955, 0.883, 0.706


Computed positions (Å), relaxed molecules. Atoms in the order of the SMILES, hydrogens last

CSCc1ccncc1

atom  x (Å)   y (Å)   z (Å)
C1    1.062   -1.761  1.590
S2    1.940   -1.655  0.025
C3    0.554   -1.220  -1.057
C4    -0.095  0.081   -0.689
C5    0.578   1.293   -0.831
C6    -0.062  2.468   -0.465
N7    -1.304  2.518   0.031
C8    -1.939  1.355   0.170
C9    -1.384  0.125   -0.172
H10   0.288   -2.526  1.547
H11   0.621   -0.802  1.856
H12   1.794   -2.039  2.344
H13   -0.178  -2.028  -1.045
H14   0.985   -1.166  -2.055
H15   1.591   1.319   -1.210
H16   0.443   3.419   -0.574
H17   -2.941  1.405   0.574
H18   -1.955  -0.784  -0.037

Bonds of each atom but hydrogen, with their lengths:
C1: S2 1.798, H10 1.089, H11 1.089, H12 1.087
S2: C1 1.798, C3 1.811
C3: S2 1.811, C4 1.500, H13 1.090, H14 1.088
C4: C3 1.500, C5 1.394, C9 1.390
C5: C4 1.394, C6 1.387, H15 1.082
C6: C5 1.387, N7 1.338, H16 1.082
N7: C6 1.338, C8 1.332
C8: N7 1.332, C9 1.392, H17 1.082
C9: C4 1.390, C8 1.392, H18 1.082

Aromatic bonds: C4:C5, C4:C9, C5:C6, C6:N7, N7:C8, C8:C9

C=CC=C=CCc1ccc(N)cc1

atom  x (Å)   y (Å)   z (Å)
C1    -0.302  2.567   -4.611
C2    0.000   2.046   -3.417
C3    0.203   2.853   -2.219
C4    0.505   2.343   -1.045
C5    0.791   1.817   0.117
C6    -0.246  1.370   1.119
C7    -0.161  -0.113  1.385
C8    0.309   -0.610  2.597
C9    0.404   -1.977  2.830
C10   0.022   -2.888  1.848
N11   0.170   -4.264  2.050
C12   -0.448  -2.397  0.627
C13   -0.534  -1.032  0.404
H14   -0.444  1.939   -5.478
H15   -0.411  3.636   -4.744
H16   0.109   0.974   -3.304
H17   0.101   3.929   -2.318
H18   1.831   1.659   0.383
H19   -0.095  1.909   2.056
H20   -1.236  1.633   0.746
H21   0.604   0.081   3.377
H22   0.774   -2.339  3.781
H23   0.145   -4.541  3.018
H24   -0.451  -4.829  1.496
H25   -0.743  -3.092  -0.149
H26   -0.897  -0.672  -0.551

Bonds of each atom but hydrogen, with their lengths:
C1: C2 1.337, H14 1.080, H15 1.083
C2: C1 1.337, C3 1.459, H16 1.083
C3: C2 1.459, C4 1.315, H17 1.085
C4: C3 1.315, C5 1.307
C5: C4 1.307, C6 1.510, H18 1.085
C6: C5 1.510, C7 1.509, H19 1.091, H20 1.090
C7: C6 1.509, C8 1.392, C13 1.395
C8: C7 1.392, C9 1.390, H21 1.083
C9: C8 1.390, C10 1.393, H22 1.083
C10: C9 1.393, N11 1.399, C12 1.397
N11: C10 1.399, H23 1.007, H24 1.006
C12: C10 1.397, C13 1.386, H25 1.083
C13: C7 1.395, C12 1.386, H26 1.083

Double bonds: C1=C2, C3=C4, C4=C5
Aromatic bonds: C7:C8, C7:C13, C8:C9, C9:C10, C10:C12, C12:C13

C=C(C)/C=C/[C@@H](O)C(=C)C

atom  x (Å)   y (Å)   z (Å)
C1    2.533   0.511   -2.547
C2    2.120   0.232   -1.301
C3    2.984   -0.530  -0.342
C4    0.798   0.674   -0.862
C5    0.289   0.450   0.354
C6    -1.071  0.893   0.802
O7    -1.679  1.635   -0.247
C8    -1.926  -0.290  1.199
C9    -2.359  -0.412  2.455
C10   -2.243  -1.284  0.123
H11   1.901   1.061   -3.232
H12   3.504   0.197   -2.901
H13   3.186   0.060   0.553
____________

== Reply ==
C12: C10 1.397, C13 1.386, H25 1.083
C13: C7 1.395, C12 1.386, H26 1.083

Double bonds: C1=C2, C3=C4, C4=C5
Aromatic bonds: C7:C8, C7:C13, C8:C9, C9:C10, C10:C12, C12:C13

C=C(C)/C=C/[C@@H](O)C(=C)C

atom  x (Å)   y (Å)   z (Å)
C1    2.533   0.511   -2.547
C2    2.120   0.232   -1.301
C3    2.984   -0.530  -0.342
C4    0.798   0.674   -0.862
C5    0.289   0.450   0.354
C6    -1.071  0.893   0.802
O7    -1.679  1.635   -0.247
C8    -1.926  -0.290  1.199
C9    -2.359  -0.412  2.455
C10   -2.243  -1.284  0.123
H11   1.901   1.061   -3.232
H12   3.504   0.197   -2.901
H13   3.186   0.060   0.553